Elder Hall had been asked to talk in sacrament meeting.
Why did you come to sacrament meeting today? Did you come to find out who the new Branch President would be? Did you come to hear the missionary give his last talk before going home?
Those are good reasons to come to a meeting, but not the reason to come to sacrament meeting.
We come to sacrament meeting to confess our sins and to put ourselves under covenant as we partake of the sacrament.
Elder Hall paused and looked ruefully at the audience.
I probably have more need to repent of my sins than most. I remember something Brigham Young said:
“I will say, there is not a man in this house who has a more indomitable and unyielding temper than myself.”[i]
I can relate to that. I was a carpenter, a “panday”. Sometimes my tools would not be where I thought they should be, and I would get very angry. I would raise my voice to demand of my boys what they had done with the tools. But sometimes it was me who had misplaced them.
A while back, a man, an Australian I met on the street, started yelling at me. Soon we were nose to nose yelling at each other. I was not very dignified. I still feel the anger when I think about it. It took me a long time to follow Brigham Young’s advice and say “Knees, get down there”; it took a long time to make them bend; and it took a long time for me to make them remain there until I obtained the Spirit of the Lord.[ii]
I needed to do that before I could come to church and partake of the sacrament.
Each week, before Sunday comes, I have to think about my week, and to confess, and to recommit myself through the sacrament.
As Brigham Young said,
“I am trying to civilize myself.”[iii]
He also said,
“When my feelings are aroused to anger by the ill-doings of others, I hold them as I would hold a wild horse, and I gain the victory.[iv]
Then Elder Hall told a story:
My father worked with horses all his life. When he was past seventy years of age, he bought an untrained horse, a two-year Arabian. He worked with it until he could put a halter on it and lead it. He worked with it until he could put a bridle on it, and finally a saddle. Then it was time to ride the horse. My father and I saddled two horses, got a rope, and rode with the Arabian between us to the place my father had picked out. My father told me to hold the rope and keep the Arabian close my horse while he stepped from his horse to the saddle of the Arabian.
The rope was very strong. But there was one problem. It was made from nylon—and nylon will stretch. As my father stepped into the saddle, the Arabian began to fight, and the rope stretched enough that I could not keep my horse close enough to control the Arabian.
The Arabian began bucking, and threw my father off onto the hard, rocky ground. My father was past seventy years of age. It hurt when he landed. He lay there a few moments, then forced himself to get up. He tied another rope, and we started again.
When he stepped from his horse to the saddle of the Arabian, I was able to hold the rope tight, and my father rode that horse.
Elder Hall thought a moment as he finished his story. Then he spoke again.
When we are not able to hold tight to our feelings of anger, they break loose like a wild horse. People get hurt.
If we lose control of our anger, there is nothing to do but get back up on that horse, and ride it until we are in control.
Next comes a data listing. The piece continues afterwards.
~~~
## Crystal structures (calculated, ±5 kJ/mol per atom)

KCuN
Space group P-6m2 (No. 187), 3 atoms in the conventional cell
Cell: a = 3.349 Å, c = 4.750 Å
K ×1; neighbours 6 N at 3.06 Å
Cu ×1; neighbours 3 N at 1.93 Å
N ×1; neighbours 3 Cu at 1.93 Å, 6 K at 3.06 Å
Volume 46.1 Å³ per formula unit, formation energy 123 kJ/mol

---

KCuN
Space group Pnma (No. 62), 12 atoms in the conventional cell
Cell: a = 10.515 Å, b = 3.600 Å, c = 5.945 Å
K ×4; neighbours 4 N at 2.81–3.28 Å
Cu ×4; neighbours 3 N at 1.83–2.13 Å
N ×4; neighbours 3 Cu at 1.83–2.13 Å, 4 K at 2.81–3.28 Å
Volume 56.3 Å³ per formula unit, formation energy 95 kJ/mol

---

KCuN
Space group P4/mmm (No. 123), 3 atoms in the conventional cell
Cell: a = 4.142 Å, c = 3.496 Å
K ×1; neighbours 4 N at 2.93 Å
Cu ×1; neighbours 2 N at 1.75 Å
N ×1; neighbours 2 Cu at 1.75 Å, 4 K at 2.93 Å
Volume 60.0 Å³ per formula unit, formation energy 86 kJ/mol
~~~
If the spirit yields to the body, it becomes corrupt; but if the body yields to the spirit it becomes pure and holy[v].
My disciples, in days of old, sought occasion against one another and forgave not one another in their hearts; and for this evil they were afflicted and sorely chastened.[vi]